Dear energy, collective self-consumption to save

LAnd bills scare families and businesses. The figures are increasing more and more and are becoming unsustainable, so much so that several companies have already started to close.

Dear energy, bills are scary

The situation for the winter does not seem so rosy, as far as the Minister of Ecological TransitionRoberto Cingolani, say that Italy need not worry.

Pasted in at this point: a table of results
<<<
Interaction energies, calculated (gas phase, molecules kept rigid in the shapes that they have in contact, zero with the same shapes far apart, ±0.1 kcal/mol)

**CO[SiH2]CN and toluene (Cc1ccccc1), Si···C**

| distance (Å) | interaction energy (kcal/mol) |
| --- | --- |
| 3.63 | -2.3 |
| 3.83 | -4.4 |
| 4.03 | -4.9 |
| 4.23 | -4.6 |
| 4.43 | -4.1 |
| 4.73 | -3.1 |
| 5.03 | -2.3 |
| 5.53 | -1.4 |
| 6.03 | -0.8 |
| 7.03 | -0.3 |
| 8.03 | -0.2 |
| 10.03 | 0.0 |

**COCC(=O)F and thiophene (c1ccsc1), C···S**

| distance (Å) | interaction energy (kcal/mol) |
| --- | --- |
| 3.30 | -2.2 |
| 3.50 | -4.3 |
| 3.70 | -4.8 |
| 3.90 | -4.5 |
| 4.10 | -4.0 |
| 4.40 | -3.1 |
| 4.70 | -2.3 |
| 5.20 | -1.4 |
| 5.70 | -0.8 |
| 6.70 | -0.3 |
| 7.70 | -0.2 |
| 9.70 | 0.0 |

**C[C@@H]1CCO1 and ethane (CC), C···C**

| distance (Å) | interaction energy (kcal/mol) |
| --- | --- |
| 3.38 | -0.8 |
| 3.58 | -1.8 |
| 3.78 | -2.0 |
| 3.98 | -1.9 |
| 4.18 | -1.6 |
| 4.48 | -1.2 |
| 4.78 | -0.9 |
| 5.28 | -0.5 |
| 5.78 | -0.3 |
| 6.78 | -0.1 |
| 7.78 | -0.1 |
| 9.78 | 0.0 |
>>>

At least as regards payments for gas and energy. And therefore there are those who work their best and those who seek alternative solutions to be able to see those ever higher numbers go down every month.

Collective self-consumption: what is it?

It is in this context that we began to talk about collective self-consumption, an alternative way of producing energy which has intrigued and interested several people.

It is about produce renewable energy together with other people, and then consume it for your own needs. This therefore means that this new modality can involve subjects who share the same building, an entire condominium or even companies.

And that, as the EU directive 2018/2001“They intend to produce renewable electricity for their own consumption and to accumulate or sell self-produced electricity on the grid, provided that these activities do not constitute the main commercial or professional activity”.

This new configuration allows multiple parties located in the same building to produce renewable electricity for their own consumption

Collective self-consumption: what is it?

It is in this context that we began to talk about collective self-consumption, an alternative way of producing energy which has intrigued and interested several people.

It is about produce renewable energy together with other people, and then consume it for your own needs. This therefore means that this new modality can involve subjects who share the same building, an entire condominium or even companies.

And that, as the EU directive 2018/2001“They intend to produce renewable electricity for their own consumption and to accumulate or sell self-produced electricity on the grid, provided that these activities do not constitute the main commercial or professional activity”.

How collective self-consumption works

Pasted in at this point: numbers from a calculation
<<<
Conformers (calculated, gas phase, atoms numbered as in the SMILES, hydrogens last, from a machine-learned potential, ±0.4 kJ/mol)

C#CC/C=C/C=C\C=C\C(=O)O

conformer,shape,ΔE (kJ/mol)
1,C2-C3-C4-C5 0°; C4-C5-C6-C7 -180°; C6-C7-C8-C9 180°; C8-C9-C10-O11 0°; C9-C10-O12-H22 180°,0.00
2,C2-C3-C4-C5 123°; C4-C5-C6-C7 179°; C6-C7-C8-C9 -179°; C8-C9-C10-O11 0°; C9-C10-O12-H22 180°,3.39
3,C2-C3-C4-C5 122°; C4-C5-C6-C7 179°; C6-C7-C8-C9 -180°; C8-C9-C10-O11 -180°; C9-C10-O12-H22 180°,5.26
4,C2-C3-C4-C5 0°; C4-C5-C6-C7 42°; C6-C7-C8-C9 -173°; C8-C9-C10-O11 -1°; C9-C10-O12-H22 180°,12.86
5,C2-C3-C4-C5 4°; C4-C5-C6-C7 175°; C6-C7-C8-C9 -37°; C8-C9-C10-O11 -179°; C9-C10-O12-H22 -180°,15.55

C#CC/C=C/C=C/C=C/C(C)(C)C

conformer,shape,ΔE (kJ/mol)
1,C2-C3-C4-C5 0°; C4-C5-C6-C7 180°; C6-C7-C8-C9 180°; C8-C9-C10-C11 121°,0.00
2,C2-C3-C4-C5 -120°; C4-C5-C6-C7 -179°; C6-C7-C8-C9 -180°; C8-C9-C10-C11 -121°,2.37
3,C2-C3-C4-C5 1°; C4-C5-C6-C7 -179°; C6-C7-C8-C9 30°; C8-C9-C10-C11 -122°,13.20
4,C2-C3-C4-C5 0°; C4-C5-C6-C7 -31°; C6-C7-C8-C9 178°; C8-C9-C10-C11 -3°,13.24
5,C2-C3-C4-C5 -125°; C4-C5-C6-C7 -33°; C6-C7-C8-C9 178°; C8-C9-C10-C11 -2°,15.26

C#CC/C=C/C=C/C=C\C(C)(C)C

conformer,shape,ΔE (kJ/mol)
1,C2-C3-C4-C5 0°; C4-C5-C6-C7 180°; C6-C7-C8-C9 180°; C8-C9-C10-C11 61°,0.00
2,C2-C3-C4-C5 -122°; C4-C5-C6-C7 -179°; C6-C7-C8-C9 -179°; C8-C9-C10-C11 61°,2.64
3,C2-C3-C4-C5 -123°; C4-C5-C6-C7 -179°; C6-C7-C8-C9 180°; C8-C9-C10-C11 -119°,4.36
4,C2-C3-C4-C5 -2°; C4-C5-C6-C7 -32°; C6-C7-C8-C9 179°; C8-C9-C10-C11 -61°,13.14
5,C2-C3-C4-C5 0°; C4-C5-C6-C7 -31°; C6-C7-C8-C9 179°; C8-C9-C10-C11 1°,14.99

C#CC/C=C/C=C\C=C/C(C)(C)C

conformer,shape,ΔE (kJ/mol)
1,C2-C3-C4-C5 0°; C4-C5-C6-C7 -180°; C6-C7-C8-C9 -180°; C8-C9-C10-C11 -62°,0.00
2,C2-C3-C4-C5 -121°; C4-C5-C6-C7 -179°; C6-C7-C8-C9 -180°; C8-C9-C10-C11 180°,3.08
3,C2-C3-C4-C5 2°; C4-C5-C6-C7 177°; C6-C7-C8-C9 -72°; C8-C9-C10-C11 -127°,11.87
4,C2-C3-C4-C5 -3°; C4-C5-C6-C7 -42°; C6-C7-C8-C9 171°; C8-C9-C10-C11 -55°,13.17
5,C2-C3-C4-C5 -123°; C4-C5-C6-C7 -40°; C6-C7-C8-C9 170°; C8-C9-C10-C11 -174°,14.80

C#CC/C=C/C=C\C=C\C(C)(C)C

conformer,shape,ΔE (kJ/mol)
1,C2-C3-C4-C5 0°; C4-C5-C6-C7 -180°; C6-C7-C8-C9 -180°; C8-C9-C10-C11 0°,0.00
2,C2-C3-C4-C5 123°; C4-C5-C6-C7 179°; C6-C7-C8-C9 -180°; C8-C9-C10-C11 121°,3.27
3,C2-C3-C4-C5 -121°; C4-C5-C6-C7 -44°; C6-C7-C8-C9 175°; C8-C9-C10-C11 -120°,14.01
4,C2-C3-C4-C5 123°; C4-C5-C6-C7 175°; C6-C7-C8-C9 -44°; C8-C9-C10-C11 -120°,15.72
5,C2-C3-C4-C5 -123°; C4-C5-C6-C7 175°; C6-C7-C8-C9 -44°; C8-C9-C10-C11 -120°,16.07

C#CC/C=C/C=C\C=C/C(C)C

conformer,shape,ΔE (kJ/mol)
1,C2-C3-C4-C5 0°; C4-C5-C6-C7 180°; C6-C7-C8-C9 -180°; C8-C9-C10-C11 -120°,0.00
2,C2-C3-C4-C5 122°; C4-C5-C6-C7 179°; C6-C7-C8-C9 -179°; C8-C9-C10-C11 -119°,3.02
3,C2-C3-C4-C5 2°; C4-C5-C6-C7 -177°; C6-C7-C8-C9 58°; C8-C9-C10-C11 -129°,8.87
4,C2-C3-C4-C5 122°; C4-C5-C6-C7 173°; C6-C7-C8-C9 -56°; C8-C9-C10-C11 -111°,11.78
>>>
Back to the article.

First of all, it is important to say that this new approach to energy is liked because the advantages it brings are differentboth from the point of view energy and environmental, both from the economic one.

In fact, for the formation of collective self-consumption groups the Mise of 15 September 2020 provided for concessions and incentives. Like for example a “Bonus” of 100 euros every megawatt hour, which is recognized for twenty years, and is managed directly by the energy services manager.

+++
**Calculated electron affinities of radicals (isolated molecules, 298.15 K, machine-learned potential, ±0.02 eV)**

radical,anion,electron affinity (eV)
[NH]CC(=N)CCC(=O)O,N=C(C[NH-])CCC(=O)O,1.960
N=C(CN)C[CH]C(=O)O,N=C(CN)C[CH-]C(=O)O,2.039
N=C(CN)CCC([O])=O,N=C(CN)CCC(=O)[O-],3.659
[O]B(O)C1=NOCC1,[O-]B(O)C1=NOCC1,3.515
+++

Furthermore, the incentives support this form of energy supply also through the storage systems, which allow you to store excess energy to use it later.

Where to inquire

To support citizens and businesses in the evaluation and choice with respect to the adoption of a photovoltaic system for collective self-consumption or for an energy community, the same GSE, the Energy Services Managercreated a portal dedicated.

The site allows you to analyze and predict the possible benefits of the investment both in terms of energy and economic savings in the bill, and reduction of the environmental impact. It also allows access to incentives and their calculation.

